Category Archives: Lawsuits

City Of Los Angeles Files Motion To Dismiss Wayne Spindler’s July 2016 Crackpot Case On Grounds Of, Inter Alia, Plagiarism, On Very Same Day Magistrate Judge Eick Waves Magic Judge Wand, Changing It To Motion For Summary Judgement, Warns Spindler To Get With The Program Or Else His Case Is Outta Here

Federal Judge Josephine Staton will hear this case if it doesn’t get tossed out first.
Recall that last July, puppet-wielding crackpot Angeleno rabble-rouser-sans-rabble, Wayne Spindler, filed a lawsuit against the City of Los Angeles alleging that the Council’s rules of decorum and the manner in which they’re enforced violated the first amendment. Pleadings are available here. Well, today the City of Los Angeles filed a motion to dimiss. This is hardly unexpected, of course, but it was pretty interesting to see that one of the reasons they gave for dismission was that Spindler had copied his complaint from fellow puppet-wielding crackpot Michael Hunt:

The Complaint as a whole alleges all claims and both causes of action against all parties, drawn substantially from another person’s complaint; such a pleading is a sham, vague and ambiguous particularly as to individually named Defendants, Matthew Johnson, Steve Soboroff, Charlie Beck, Mitchell Englander, Marqueece Harris-Dawson.

What follows is numbers from a calculation that someone left in the article.
<<<
## Crystal structures (computed, from a machine-learned potential, ±0.03 eV per atom)

### Cs3YO3
Space group P2_1/c (No. 14), 28 atoms in the conventional cell
Cell: a = 8.078 Å, b = 7.492 Å, c = 12.108 Å, β = 94.44 °
Cs ×4; neighbours 5 O at 2.88–4.01 Å
Cs ×4; neighbours 7 O at 2.91–3.91 Å
Cs ×4; neighbours 5 O at 2.82–3.44 Å
Y ×4; neighbours 4 O at 2.10–2.20 Å
O ×4; neighbours 1 Y at 2.11 Å, 6 Cs at 2.91–3.44 Å
O ×4; neighbours 2 Y at 2.19 Å, 5 Cs at 2.91–3.91 Å
O ×4; neighbours 1 Y at 2.10 Å, 6 Cs at 2.82–4.01 Å
Volume 182.6 Å³ per formula unit, formation energy -15.34 eV per formula unit

### K3TlCl6O2
Space group P1 (No. 1), 84 atoms in the conventional cell
Cell: a = 14.193 Å, b = 14.206 Å, c = 14.330 Å, α = 113.75 °, β = 114.27 °, γ = 99.99 °
K: neighbours 0 to 8 O at 2.69–3.53 Å, 2 to 8 Cl at 3.01–3.71 Å
Tl: neighbours 5 to 6 Cl at 2.38–2.79 Å
Cl: neighbours 0 to 1 Tl at 2.38–2.79 Å, 0 to 5 K at 3.01–3.71 Å
O: neighbours 0 to 2 O at 1.20–1.27 Å, 0 to 3 K at 2.69–3.53 Å
Volume 314.7 Å³ per formula unit, formation energy -15.32 eV per formula unit
>>>

That the other complaint they’re talking about was Hunt’s can be seen in the request for judicial notice that the City filed along with its motion, which includes a copy of Hunt’s complaint. Of course, the City famously paid Hunt $215,000 over that complaint, so one supposes there’s good reason for choosing it to copy.

But perhaps the most interesting aspect of this motion to dismiss is that Charles F. Eick, the magistrate judge in the case, responded to the motion on the very the same day it was filed, first stating that he was going to decide on it without a hearing, and next stating that he was going to treat it as a motion for summary judgment rather than as a motion to dismiss. Furthermore, he had a series of exceedingly stern warnings for Wayne Spindler, making it seem as if the case is going to get tossed out summarily quite soon. This reading of matters is also borne out by the fact that Eick gave Spindler a mere 30 days to respond, which in federal court time is essentially yesterday. Here is the document filed by Eick, and after the break you can find excerpts.
Continue reading City Of Los Angeles Files Motion To Dismiss Wayne Spindler’s July 2016 Crackpot Case On Grounds Of, Inter Alia, Plagiarism, On Very Same Day Magistrate Judge Eick Waves Magic Judge Wand, Changing It To Motion For Summary Judgement, Warns Spindler To Get With The Program Or Else His Case Is Outta Here


Taking It To The Fricking Ninth Circuit: In Petition Filed Today Lunada Bay Boys Plaintiffs Ask Permission To Appeal Denial Of Class Certification! Judge Otero’s Many Manifest Errors Enumerated!! The Argument In One Sentence: “Absent an appeal, anarchy remains.”

… by making multiple manifest legal errors … the District Court denied Petitioners’ motion for class certification.
A little more than two weeks ago, federal district court judge James Otero denied class certification in the Lunada Bay Boys case, turning it into a merely personal dispute between a bunch of thuggish zillionaire surf-localist gangbangers and the few surfers brave enough to put their names on the case. Today, the plaintiffs filed a petition with the Ninth Circuit Court of Appeals asking for permission to appeal Otero’s decision immediately, rather than, I guess, waiting until the whole case is done, which is probably the more normal time to appeal. This is a so-called interlocutory appeal, in other words, which is made before the case which gives rise to it is settled. Obviously it would cause chaos if lawyers were allowed to appeal every random decision a lower court judge made while the actual case was proceeding, which is probably why it’s necessary to (a) ask the Ninth Circuit for permission to appeal and (b) to argue that the case will suffer “irreparable harm” if the appeal of the given order, in this case denial of class certification, isn’t allowed to proceed while the underlying case is ongoing. The basic argument seems to be this:

Californians have a constitutional right to access their public beaches. Accordingly, Petitioners ask this Court for the opportunity to appeal now, so that their motion for class certification can be given proper consideration under the correct interpretation of rule 23. As this Court has recognized, there is no reason for a plaintiff to litigate to finality “when a certification decision is erroneous and inevitably will be overturned.”

Most of this petition is far too technical for any discourse that I might construct upon it to be profitable for anyone, but the introduction is quite comprehensible and quite stirring. Turn the page to read that. Also, it’s worth reading the summary of the many points where Otero seemingly ignored the expertise of the plaintiffs’ witnesses, but I’m not reproducing that for technical reasons. You can find it, along with the nitty gritty technical nerdview, by reading the petition your own self, friend!
Continue reading Taking It To The Fricking Ninth Circuit: In Petition Filed Today Lunada Bay Boys Plaintiffs Ask Permission To Appeal Denial Of Class Certification! Judge Otero’s Many Manifest Errors Enumerated!! The Argument In One Sentence: “Absent an appeal, anarchy remains.”


Lunada Bay Boys Lawsuit Will Not Be A Class Action! Judge Otero Files Order Denying Motion For Class Certification. But, Says Otero, The Experts Are Mostly But Not Totally Expert Enough!

Pretty, pretty Palos Verdes…but no class at all!
For background take a look at this excellent article from the Times on this lawsuit. Also see here to download all pleadings in this case.

Perhaps you recall that yesterday’s scheduled hearing on the plaintiffs’ motion to have their lawsuit against the putative Lunada Bay Boys certified as a class action was cancelled by the Judge on the grounds that he would be able to rule without hearing oral arguments. Well, this morning his order denying class certification hit PACER. I can tell you right now that his reasoning with respect to the conclusion that this case cannot proceed as a class action is completely beyond my ability to interpret sensibly, so you’ll have to figure that part of it out yourself.

The introduction to the order strikes me as pretty skeptical of the plaintiffs’ claims generally, and even a little sarcastic. For instance, in what must be for the plaintiffs a particularly disconcerting example of judicial humor, Otero begins his summary of the facts with the following pun: “Riding the wave of the Point Break remake, Plaintiffs initiated this putative class action lawsuit…” It can’t be pleasant to read insinuations from the judge that one’s lawsuit was essentially a movie tie-in! There are excerpts after the break.

Otero also responded to ongoing debate over plaintiffs’ expert witnesses by saying that the economist Philip King is certainly expert enough, but that his method of arriving at an estimate of $50,000,000 in damages is nonsense.1 It seems to be that King will be allowed to testify but not testify to damages. Also, Otero says that the plaintiffs’ other expert, Peter Neushul,2 is certainly expert enough to testify about surfing in Southern California. Anyway, after the break, find some excerpts from the less technical parts of the order.
Continue reading Lunada Bay Boys Lawsuit Will Not Be A Class Action! Judge Otero Files Order Denying Motion For Class Certification. But, Says Otero, The Experts Are Mostly But Not Totally Expert Enough!


Almost 200 Emails Between the City Of LA And the East Hollywood BID. Also, Lunada Bay Boys Hearing Tomorrow And Also Ethics Commission Meeting!

Unrelated to the text above, a table of results:
=====
# Crystal structures (computed, ±0.05 eV per atom)

### MgGd2
Space group Cmcm (No. 63), 12 atoms in the conventional cell
Cell: a = 3.707 Å, b = 17.118 Å, c = 5.509 Å
Gd ×4 at 0.5000 0.4101 0.2500
Gd ×4 at 0.5000 0.7277 0.2500
Mg ×4 at 0.0000 0.5686 0.2500
Volume 87.4 Å³ per formula unit, formation energy -0.19 eV per formula unit

### MgGd
Space group Pm-3m (No. 221), 2 atoms in the conventional cell
Cell: a = 3.800 Å
Gd ×1 at 0.5000 0.5000 0.5000
Mg ×1 at 0.0000 0.0000 0.0000
Volume 54.9 Å³ per formula unit, formation energy -0.22 eV per formula unit
Same arrangement of atoms: TbTl, HoTl, CeHg, CeAg

### Mg3Gd
Space group Fm-3m (No. 225), 16 atoms in the conventional cell
Cell: a = 7.301 Å
Gd ×4 at 0.0000 0.5000 0.0000
Mg ×8 at 0.2500 0.2500 0.7500
Mg ×4 at 0.5000 0.5000 0.0000
Volume 97.3 Å³ per formula unit, formation energy -0.38 eV per formula unit
Same arrangement of atoms: Li3Ce, MoSb3, TaSb3, Li3Nd

### Mg2Gd
Space group Fd-3m (No. 227), 24 atoms in the conventional cell, origin choice 2
Cell: a = 8.550 Å
Gd ×8 at 0.8750 0.3750 0.8750
Mg ×16 at 0.0000 0.0000 0.0000
Volume 78.1 Å³ per formula unit, formation energy -0.31 eV per formula unit
Same arrangement of atoms: NaPt2, Mg2Tm, PuRu2, Nb2Cr

### Na2MgGd2Ti3O10
Space group Pm (No. 6), 18 atoms in the conventional cell
Cell: a = 3.985 Å, b = 3.602 Å, c = 17.809 Å, β = 90.07 °
Na ×1 at 0.1961 0.5000 0.4436
Na ×1 at 0.6968 0.0000 0.5606
Gd ×1 at 0.1941 0.5000 0.2224
Gd ×1 at 0.6973 0.0000 0.7821
Mg ×1 at 0.6908 0.5000 0.9616
Ti ×1 at 0.1971 0.5000 0.6688
Ti ×1 at 0.6948 0.0000 0.3346
Ti ×1 at 0.1912 0.0000 0.0378
O ×1 at 0.6973 0.5000 0.6885
O ×1 at 0.1972 0.0000 0.7208
O ×1 at 0.1947 0.0000 0.3034
O ×1 at 0.6944 0.5000 0.2769
O ×1 at 0.1967 0.5000 0.5711
O ×1 at 0.6953 0.0000 0.4343
O ×1 at 0.6911 0.0000 0.0111
O ×1 at 0.1919 0.0000 0.1396
O ×1 at 0.6924 0.5000 0.8532
O ×1 at 0.1911 0.5000 0.9961
Volume 255.6 Å³ per formula unit, formation energy -54.76 eV per formula unit

### Mg3GdNi8
Space group R3m (No. 160), 36 atoms in the conventional cell
Cell: a = 4.872 Å, c = 24.025 Å
Gd ×3 at 0.0000 0.0000 0.9989
Mg ×3 at 0.6667 0.3333 0.8350
Mg ×3 at 0.0000 0.0000 0.8707
Mg ×3 at 0.6667 0.3333 0.7151
Ni ×9 at 0.5003 0.4997 0.9352
Ni ×9 at 0.1653 0.8347 0.7720
Ni ×3 at 0.3333 0.6667 0.8536
Ni ×3 at 0.0000 0.0000 0.6878
Volume 164.6 Å³ per formula unit, formation energy -3.03 eV per formula unit
Same arrangement of atoms: Mg3PrNi8, Mg3SmNi8

### MgGdNi4
Space group F-43m (No. 216), 24 atoms in the conventional cell
Cell: a = 7.006 Å
Gd ×4 at 0.7500 0.2500 0.2500
Mg ×4 at 0.5000 0.0000 0.5000
Ni ×16 at 0.6262 0.1262 0.8738
Volume 86.0 Å³ per formula unit, formation energy -2.11 eV per formula unit
Same arrangement of atoms: LuNi4In, DyYFe4, PrNdAl4, HoCu4Cd

### MgGd2PtO6
Space group P2_1/c (No. 14), 20 atoms in the conventional cell
Cell: a = 5.340 Å, b = 5.673 Å, c = 9.306 Å, β = 124.62 °
Gd ×4 at 0.7312 0.4298 0.2504
Mg ×2 at 0.0000 0.0000 0.5000
Pt ×2 at 0.5000 0.0000 0.0000
O ×4 at 0.8588 0.0393 0.2482
O ×4 at 0.3687 0.6991 0.0560
O ×4 at 0.2481 0.1948 0.0551
Volume 116.0 Å³ per formula unit, formation energy -27.98 eV per formula unit
=====
The text goes on here.

Dwarf bottlebrush plant from some plans that the East Hollywood BID exchanged with a bunch of lackeys at the City of LA in preparation for planting them along Vermont Avenue, most likely to thwart the homeless in some manner.
Tonight I had the pleasure of receiving from self-proclaimed active member of the revitalized Hollywood community1 Jeffrey Charles Briggs almost 200 emails between the East Hollywood Business Improvement District and various far-too-friendly folks at the City of Los Angeles. For now these are available here on Archive.Org. They’re PDFs, but they’re that super-PDF-format that one can make with genuine Adobe software that embeds attachments right in there with clickable links.2 I have only been able to give these a cursory look-over, but I can already see a few crucial items. I’ll be writing on these matters as soon as I possibly can, but if you want a preview of one of them take a look at this juicy little number.

And tomorrow is a huge day at the Civic Center. In the morning there is a hearing in the Lunada Bay Boys case, featuring Palos Verdes Peninsula zillionaire surf-localism-thuggery at its most flamboyantly weird. In the afternoon there is an essential meeting of the Ethics Commission. Turn the page for times, locations, and brief descriptions. Perhaps I’ll see you there!
Continue reading Almost 200 Emails Between the City Of LA And the East Hollywood BID. Also, Lunada Bay Boys Hearing Tomorrow And Also Ethics Commission Meeting!


Plaintiffs: Not Only Is Our Expert Philip King Really Really Expert With Respect To Calculating The Economic Cost Of Lunada Bay Boys Psychopathic Surf Localism, But Defendants’ Motions Challenging Expertise Are Unmitigated Fraudulent Bullshit

What follows is numbers from a calculation that someone left in the page.
Crystal structures (calculated, from a machine-learned potential, ±0.05 eV/atom)

### AgCrTiS4
Space group Pm (No. 6), 28 atoms in the conventional cell
Cell: a = 11.183 Å, b = 3.383 Å, c = 14.635 Å, β = 95.07 °
Ti ×1 at 0.0284 0.0000 0.1099; neighbours 6 S at 2.30–2.48 Å
Ti ×1 at 0.4101 0.5000 0.7681; neighbours 5 S at 2.22–2.43 Å
Ti ×1 at 0.5932 0.0000 0.2230; neighbours 5 S at 2.22–2.43 Å
Ti ×1 at 0.9471 0.0000 0.7214; neighbours 5 S at 2.24–2.41 Å
Cr ×1 at 0.9814 0.5000 0.9049; neighbours 6 S at 2.37–2.42 Å
Cr ×1 at 0.4614 0.0000 0.5909; neighbours 6 S at 2.37–2.42 Å
Cr ×1 at 0.5330 0.5000 0.3994; neighbours 6 S at 2.36–2.41 Å
Cr ×1 at 0.0487 0.5000 0.2954; neighbours 5 S at 2.29–2.37 Å
Ag ×1 at 0.6560 0.0000 0.9791; neighbours 4 S at 2.46–2.81 Å
Ag ×1 at 0.3528 0.5000 0.0084; neighbours 4 S at 2.47–2.77 Å
Ag ×1 at 0.1486 0.5000 0.4875; neighbours 4 S at 2.47–2.71 Å
Ag ×1 at 0.8415 0.0000 0.5135; neighbours 4 S at 2.44–2.74 Å
S ×1 at 0.4532 0.0000 0.8858; neighbours 2 Ti at 2.43 Å, 3 Ag at 2.54–2.77 Å
S ×1 at 0.5551 0.5000 0.1047; neighbours 2 Ti at 2.43 Å, 3 Ag at 2.56–2.81 Å
S ×1 at 0.9950 0.5000 0.6130; neighbours 2 Ti at 2.41 Å, 3 Ag at 2.62–2.74 Å
S ×1 at 0.9930 0.0000 0.3937; neighbours 2 Cr at 2.34 Å, 3 Ag at 2.54–2.71 Å
S ×1 at 0.1360 0.5000 0.0283; neighbours 1 Cr at 2.39 Å, 2 Ti at 2.45 Å, 1 Ag at 2.47 Å
S ×1 at 0.8754 0.0000 0.9768; neighbours 2 Cr at 2.37 Å, 1 Ag at 2.46 Å, 1 Ti at 2.48 Å
S ×1 at 0.6226 0.0000 0.4953; neighbours 3 Cr at 2.36 Å, 1 Ag at 2.44 Å
S ×1 at 0.3698 0.5000 0.4957; neighbours 3 Cr at 2.37–2.40 Å, 1 Ag at 2.47 Å
S ×1 at 0.8270 0.5000 0.7816; neighbours 2 Ti at 2.38 Å, 1 Cr at 2.38 Å
S ×1 at 0.1672 0.0000 0.2352; neighbours 1 Ti at 2.30 Å, 2 Cr at 2.37 Å
S ×1 at 0.2965 0.0000 0.6849; neighbours 2 Ti at 2.38 Å, 1 Cr at 2.40 Å
S ×1 at 0.7022 0.5000 0.3095; neighbours 2 Ti at 2.38 Å, 1 Cr at 2.40 Å
S ×1 at 0.0969 0.0000 0.8337; neighbours 1 Ti at 2.24 Å, 2 Cr at 2.42 Å
S ×1 at 0.9078 0.5000 0.1722; neighbours 1 Cr at 2.29 Å, 2 Ti at 2.39 Å
S ×1 at 0.5666 0.5000 0.6847; neighbours 1 Ti at 2.22 Å, 2 Cr at 2.42 Å
S ×1 at 0.4336 0.0000 0.3032; neighbours 1 Ti at 2.22 Å, 2 Cr at 2.41 Å
Volume 137.9 Å³ per formula unit, formation energy -0.911 eV/atom

### LuCoC2
Space group Amm2 (No. 38), 8 atoms in the conventional cell
Cell: a = 3.393 Å, b = 4.474 Å, c = 5.971 Å
Lu ×2 at 0.5000 0.0000 0.0013; neighbours 8 C at 2.57–2.59 Å, 8 Co at 2.85–4.05 Å, 8 Lu at 3.39–4.47 Å
Co ×2 at 0.0000 0.0000 0.3851; neighbours 4 C at 1.92–1.97 Å, 8 Lu at 2.85–4.05 Å, 2 Co at 3.39 Å
C ×4 at 0.0000 0.8463 0.6943; neighbours 1 C at 1.38 Å, 2 Co at 1.92–1.97 Å, 4 Lu at 2.57–2.59 Å
Volume 45.3 Å³ per formula unit, formation energy -0.403 eV/atom
-- end --

Philip King of San Francisco State, not just an expert on recreational economics. but a really exceedingly extraordinarily expert expert!
For background take a look at this excellent article from the Times on this lawsuit.

Oh boy! No doubt you recall that in January, the plaintiffs filed a declaration of Philip King in which King, a professor of economics at San Francisco State who studies coastal recreational economics. King made a preliminary calculation of the economic damage caused by the aggressively psychopathic surf localism of the Lunada Bay Boys at around $50,000,000 since 1970.

Well, a couple weeks ago some of the defendants, namely the City of Palos Verdes Estates and their fine upstanding police chief Jeff Kepley came back on the plaintiffs with a bunch of pleadings claiming that Philip King didn’t have the first idea what he was talking about and asking the court therefore to toss out his declaration and stuff. Tonight the plaintiffs responded with three new items arguing against this and also accusing the defendants of practicing some kind of technical subterfuge on the court by filing a motion to strike and engaging in bad-faith meet-and-confers prior to filing the motion. Links and summaries after the break.
Continue reading Plaintiffs: Not Only Is Our Expert Philip King Really Really Expert With Respect To Calculating The Economic Cost Of Lunada Bay Boys Psychopathic Surf Localism, But Defendants’ Motions Challenging Expertise Are Unmitigated Fraudulent Bullshit


LAPD Officer Stuart Jaye, Accused Of Interfering With Photographer Shawn Nee, Will No Longer Be Represented By City Attorney, Hires Stacey Koon’s Old Lawyer, Thomas J. Feeley, Instead

Hollywood Division officer Stuart Jaye, blocking photographer Shawn Nee on July 5, 2015.
Recall, if you will, that in July 2016 Carol Sobel filed suit in federal court on behalf of Los Angeles photographer Shawn Nee against the City of LA, Charlie Beck, and various LAPD officers, including Hollywood Division stalwart Stuart Jaye, famously dubbed Officer A-Hole by the incomparable Jasmyne Cannick.

Jaye had been represented by Deputy City Attorney Surekha A. Pessis, but change is in the air. Last night this request for withdrawal and substitution of attorney was filed, notifying the court1 that Pessis would no longer represent Jaye, whose lawyering will be in the future handled by veteran cop defender Thomas J. Feeley. Feeley, of course, famously represented King-beater Stacey Koon in the civil case arising from that incident, causing some minor controversy in the process. According to Feeley’s website, he

… has particular expertise in police misconduct litigation defense as well as extensive experience in major municipal law, personal injury, civil rights, employment and contract disputes.

Continue reading LAPD Officer Stuart Jaye, Accused Of Interfering With Photographer Shawn Nee, Will No Longer Be Represented By City Attorney, Hires Stacey Koon’s Old Lawyer, Thomas J. Feeley, Instead


Plaintiffs: Your Honor, We Respectfully Request That You Pay No Mind To Brant Blakeman’s Request For Judicial Notice Because It Is Late, It Is Irrelevant, It Is Not On Point, It Constitutes Unprofessional Subterfuge, And It Is Stinking Amateurish Bullshit Of The First Water

For background take a look at this excellent article from the Times on this lawsuit.

Oh dear, friends, more drama swirls around the Lunada Bay Boys case.1 You may recall that, the other day, defendant Brant Blakeman asked the Judge to take judicial notice of the fact that proposed class representative Diana Reed had a default judgement against her in L.A. County Superior Court for a bunch of torts including one or more flavors of fraud and that that fact made her somehow unsuitable to represent the class of plaintiffs in this case. Tonight the plaintiffs’ response hit PACER, facetiously but accurately summarized in the headline, along with some other stuff, and I have copies for you along with descriptions, find it all after the break.
Continue reading Plaintiffs: Your Honor, We Respectfully Request That You Pay No Mind To Brant Blakeman’s Request For Judicial Notice Because It Is Late, It Is Irrelevant, It Is Not On Point, It Constitutes Unprofessional Subterfuge, And It Is Stinking Amateurish Bullshit Of The First Water


Lunada Bay Boys Plaintiffs Ordered To Reveal Names Of Witnesses Including, Presumably, The Weasel. Meanwhile, Blakeman Is Ordered To Cough Up Videos, Etc. Only From 2013 To Present. Perhaps The Meet-And-Confer Didn’t Work Out, As A Telephonic Conference Is Scheduled For Wednesday.

Why is it so hard for everyone to believe that my actual real-life name actually is “The Weasel”?!!?!
For background take a look at this excellent article from the Times on this lawsuit.

A quick note to announce a recent order in the Lunada Bay Boys case that hit PACER last week and somehow I missed it. It’s an order by magistrate judge Rozella Oliver to compel discovery and production, binding on both plaintiffs and defendants. The plaintiffs are ordered, in part, like this:

Plaintiffs are ordered to identify witnesses in response to Interrogatory Numbers 1 through 12. For each interrogatory, Plaintiffs shall identify the responsive witnesses by name. For each witness, Plaintiffs shall specify whether that witness is represented by Plaintiffs’ counsel, or, if Plaintiffs know, by other counsel. For each witness, Plaintiffs shall provide contact information for that witness or state unambiguously that Plaintiffs do not have contact information for that witness.

This seems to be in response to interrogatories propounded by defendant Blakeman, copies of which can be found in this declaration starting at page 92. Famously, one of the plaintiffs’ witnesses seems to be known only as “The Weasel.” Presumably, in response to this order, The Weasel’s true name will have to be revealed.
Continue reading Lunada Bay Boys Plaintiffs Ordered To Reveal Names Of Witnesses Including, Presumably, The Weasel. Meanwhile, Blakeman Is Ordered To Cough Up Videos, Etc. Only From 2013 To Present. Perhaps The Meet-And-Confer Didn’t Work Out, As A Telephonic Conference Is Scheduled For Wednesday.


Lunada Bay Boys Defendant Brant Blakeman Raises Questions About Proposed Class Representative Diana Reed’s “credibility and interest in litigating the case” On Basis Of Default Judgment Against Her For Fraud Involving, Inter Alia, Aerosmith Concert in Mexico City

If you want to know what Aerosmith has to do with anything you have to read the blog post!
Oh dear. Hitting PACER just now is Defendant Brant Blakeman’s Request for Judicial Notice in Support of Defendants’ Opposition to Plaintiffs’ Motion for Class Certification. It seems that plaintiff Diana Reed was sued in LA County Superior Court for breach of contract, fraud, negligent misrepresentation, and a few other such torts, arising out of a music promotion business run by Reed and her husband Gabe. Blakeman is arguing that these allegations, along with the fact that Reed didn’t defend the suit, make her unfit to represent the class of people harmed in the Lunada Bay Boys case.

According to the complaint in the fraud suit,1 the Reeds accepted tens of thousands of dollars from the business manager of some band in exchange for the band being allowed to open for an Aerosmith concert in Mexico City and to go on some rock tour that the Reeds were promoting. None of this ever happened, the band didn’t get its money back, they sued, the Reeds didn’t defend the case, and the court entered a default judgment for more than $440,000.

Bay Boys defendant Blakeman is asking the court to take judicial notice of the complaint and the default judgment against Reed as part of his argument that she’s not moral enough to represent the class of people harmed by the actions of the Bay Boys. The reasoning runs like this:2 Continue reading Lunada Bay Boys Defendant Brant Blakeman Raises Questions About Proposed Class Representative Diana Reed’s “credibility and interest in litigating the case” On Basis Of Default Judgment Against Her For Fraud Involving, Inter Alia, Aerosmith Concert in Mexico City


Lunada Bay Boys Defendant Brant Blakeman’s Attorney Urges Federal Court To Treat Plaintiffs’ Claims Skeptically Given, E.G., With Respect To “Nefarious Charge” That Blakeman Sold Drugs Out Of The Bay Boys’ Fort, ‘the only witness is someone named “the Weasel”.(!)’

Why do lawyers always think that saying my name is enough to impeach my testimony? At least I’m not freaking Rumpelstiltskin!
For background take a look at this excellent article from the Times on this lawsuit.

This is just a brief note to memorialize the fact that, in response to the big pile of stuff filed over the weekend by plaintiffs’ attorney Victor Otten in the Lunada Bay Boys suit, Brant Blakeman’s attorney Richard Dieffenbach has filed this reply, which is written with a certain je ne sais quoi, as they say. For instance, in his interrogatories to the plaintiffs, Brant Blakeman propounded1 the following question:2
IDENTIFY ALL PERSONS that have knowledge of any facts that support your contention in paragraph 18 of the Complaint that BRANT BLAKEMAN “sell[s] market[s] and use[s] illegal controlled substances from the Lunada Bay Bluffs and the Rock Fort” and for each such PERSON identified state all facts you contend are within the PERSON’s knowledge.

And after more than a page of objections as to why this question is improper and they don’t have to answer it and so on, the plaintiffs say they’re gonna answer just a little bit anyway, and here’s what they answer:

In addition to each defendant named in his individual capacity and other person identified in Plaintiffs’ Initial and Supplemental Disclosures, and the evidence submitted in support of Plaintiffs
[sic/ motion for class certification, Responding Party identifies the following individuals: and individual that is goes [sic] by the name The Weasel.

Continue reading Lunada Bay Boys Defendant Brant Blakeman’s Attorney Urges Federal Court To Treat Plaintiffs’ Claims Skeptically Given, E.G., With Respect To “Nefarious Charge” That Blakeman Sold Drugs Out Of The Bay Boys’ Fort, ‘the only witness is someone named “the Weasel”.(!)’
